Thursday, February 22, 2007

Master Gardener, Master Geek.

Back in the day, Riz and I used to watch "Jerry Baker, America's Master Gardener" on PBS. Now, you may be wondering what a couple of high school kids were doing watching a show about gardening while taking bong rips from a home made 6 foot bong, but what you fail to realize is just how hilarious this guy actually is. One need only browse through an article like this, to get a chuckle at how serious people are taking gardening geek.

For those of you who find that article too boring to endure (it is), let me just point out a few highlights. It starts off with this: "Baker, the star of gardening videos and the Public Broadcasting System, advises people to douse their yards with special 'tonics' made from chewing tobacco, human urine, birth control pills, mouthwash, molasses, detergent and beer. 'Everything you need is in your kitchen and medicine cabinet,' declares Baker, who calls himself 'America's Master Gardener.'"

Ha ha! Really? Everybody keeps human urine in their medicine cabinet? When you watch the show though, it gets even weirder. Seriously. At one point, Riz and I called our local PBS affiliate while watching Jerry Baker and threatened to sue them, because he was stealing and broadcasting our secret recipe for LSD; as evidenced by his professional history. Even this article tells us, "Jerry Baker, 68, began his career in the late 1950s as a Detroit undercover cop, investigating heroin and marijuana rings." Wow... so that's where he's getting these recipes!

The other hilarious thing is that there are geeks who are not only upset about Jerry's ridiculous concoctions, but they're upset about the name he trademarked, "America's Master Gardener". The above referenced article says, "In addition, state and federal agricultural agents are angry that he trademarked the term "America's Master Gardener" in 1994, causing widespread confusion with the U.S. Agriculture Department's own master gardener program, which has provided rigorous scientific training to more than 100,000 lay people since 1971."

What? First of all, this has the makings of one sweet ass "Nerd-Fight"! Secondly, just how in the hell could Jerry Baker, the douche cause "widespread confusion" amongst the more legitimate "Master Gardeners" of the world? That's like saying, "Dr. Dre is causing widespread confusion amongst the country's legitimate medical professionals". Jeeze.

Ah... the joys of watching nerds. It is programs like this, along side of truly excellent and prestigious scientific programming which PBS is known for that make it irresistible. It truly is the best in television, as far as I'm concerned. You can learn something and laugh at the same time. Who'd a thunk?

Anyway, sorry I couldn't find any videos of him. I couldn't find any good ones of Huell Howser either. He's another one of my favorite PBS personalities, and he's too fucking hysterical to pass up. I gotta learn how to snag clips from TV and upload them to youtube. Word.

1 comment:

=====
# Relaxed crystal structure (computed, ±0.05 eV per atom)

Mg6ZrCd
Space group Amm2 (No. 38), 16 atoms in the conventional cell
Cell: a = 4.976 Å, b = 6.247 Å, c = 11.259 Å
Mg ×4 at 0.5000 0.2495 0.4222; neighbours 8 Mg at 3.07–3.15 Å, 2 Cd at 3.14–3.30 Å, 2 Zr at 3.19–3.25 Å
Mg ×4 at 0.0000 0.7573 0.0819; neighbours 8 Mg at 3.03–3.29 Å, 2 Zr at 3.10 Å, 2 Cd at 3.10 Å
Mg ×2 at 0.0000 0.0000 0.3307; neighbours 2 Zr at 3.05 Å, 10 Mg at 3.11–3.25 Å
Mg ×2 at 0.0000 0.5000 0.3223; neighbours 2 Cd at 3.06 Å, 10 Mg at 3.12–3.29 Å
Zr ×2 at 0.5000 0.0000 0.1747; neighbours 10 Mg at 3.05–3.25 Å, 2 Cd at 3.13 Å
Cd ×2 at 0.5000 0.5000 0.1641; neighbours 10 Mg at 3.06–3.30 Å, 2 Zr at 3.13 Å
Volume 175.0 Å³ per formula unit, formation energy 0.16 eV per formula unit
=====

unkmike said...

Yes it's all true .. I am a geek Master Gardner. When I became one, they made sure that we called ourselves ... "COLORADO Master Gardeners." Not just "Master Gardener". It's all because of crazy Mr. Baker. Hmmmm, I thnk I might become the next TV Master Gardener. I'm not Gay, nor am I old. But I like to garden! I want to make gardening cool again! wacky too! Watch out TV Land. Uncle Mike is a coming!